Well crap.

"Now, it's not that hard of a project so please don't retaliate. The more your cooperate, the easier and more interesting it's going to be. I think you all will enjoy it." Mr. Lawson picks up a piece of paper laid beside him, and begins reading off partner assignments.

Don't retaliate? I can't make any promises at this point because he hasn't even described the project yet, and it sounds sketchy in general-

I zone out until I hear my name being called.

"Charli Day and Caden James from period four." Mr. Lawson reads. My head snaps up so fast that I swear I give myself some good whiplash. I must've heard him wrong; I know Dad likes to joke about me being halfway deaf and all, but I didn't know it was that severe.

# Calculated bonds broken and formed (gas phase, 298.15 K, bond dissociation enthalpies in kJ/mol, ±3 kJ/mol)

CC(=O)NC1CC(c2ccccc2)C(=O)O1 + [H][H] -> C + O=CNC1CC(c2ccccc2)C(=O)O1
Broken: C-C in CC(=O)NC1CC(c2ccccc2)C(=O)O1 374.2, H-H in [H][H] 435.4
Formed: C-H in C 438.0, C-H in O=CNC1CC(c2ccccc2)C(=O)O1 394.1
ΔH = 809.6 - 832.1 = -22.5 kJ/mol

-----

## Reaction enthalpies from bond strengths, computed (gas phase, 298.15 K, bond dissociation enthalpies in kJ/mol, ±2 kJ/mol)

NC1CC2SCC2S1 + ClCl → Cl + NC1CC2(Cl)SCC2S1
Broken: H-C in NC1CC2SCC2S1 396.4, Cl-Cl in ClCl 242.0
Formed: H-Cl in Cl 431.1, C-Cl in NC1CC2(Cl)SCC2S1 334.4
ΔH = 638.4 - 765.5 = -127.1 kJ/mol
The piece goes on here.

Girls all around me gape, and glare in envy. If they want him, they can have him.

I raise my hand without thinking. Mr. Lawson pauses, looking up at me from behind his glasses. "Yes, Ms. Day?"

"About my partner-"

He cuts me off, looking back down at his paper. "Right now is not the time for that. We can talk about it after class."

I slouch further in my chair, silently pleading with the Gods to let me off the hook this one time.

(a table of results from elsewhere)
<<<
Geometry and vibrations, computed (isolated molecules, Å, at the energy minimum)

**N#Cc1ccc([C@H]2NC(=O)[C@H]2B(O)O)cc1, C10H9BN2O3**

Harmonic vibrations (cm^-1): 34, 39, 46, 73, 102, 135, 142, 197, 237, 282, 333, 350, 397, 407, 456, 472, 506, 539, 550, 551, 580, 624, 650, 675, 704, 716, 746, 793, 809, 852, 858, 891, 939, 978, 992, 1000, 1021, 1038, 1044, 1104, 1130, 1142, 1186, 1198, 1210, 1222, 1241, 1280, 1306, 1333, 1375, 1383, 1396, 1448, 1457, 1548, 1616, 1662, 1829, 2281, 3075, 3086, 3184, 3185, 3210, 3211, 3608, 3749, 3847
Zero-point energy: 116.2 kcal/mol
Entropy at 298.15 K (vibrations below 60 cm^-1 counted as 60): 498.8 J/(mol K)
Rotational constants (GHz): 1.080, 0.310, 0.289

25
C10H9BN2O3
H -2.876 -0.769 -1.136
H 2.406 0.694 -0.675
H 0.664 2.676 -1.604
C -1.812 -0.946 -1.098
C 0.926 -1.427 -1.010
O -0.563 1.528 2.864
N 0.992 2.302 -0.728
C 0.794 2.731 0.553
C 1.311 1.421 1.139
C -2.219 -3.296 -1.661
H 1.991 -1.613 -0.971
N -2.948 -4.160 -1.911
H -0.521 2.456 2.599
C -1.315 -2.226 -1.351
O 0.308 3.730 1.026
H -1.323 1.074 -0.603
C -0.933 0.084 -0.800
C 1.397 0.941 -0.351
C 0.059 -2.466 -1.308
B 0.325 0.759 2.186
H 0.435 -3.459 -1.508
O 0.400 -0.575 2.422
C 0.441 -0.148 -0.748
H 2.298 1.546 1.588
H -0.235 -0.858 3.086

**C=Cc1cccc(-c2ccncc2)c1, C13H11N**

Harmonic vibrations (cm^-1): 42, 63, 84, 103, 194, 214, 276, 308, 377, 388, 425, 457, 511, 553, 580, 622, 673, 688, 721, 725, 759, 812, 841, 872, 886, 917, 929, 931, 982, 995, 1004, 1007, 1015, 1017, 1048, 1084, 1092, 1108, 1116, 1189, 1212, 1243, 1249, 1295, 1323, 1334, 1350, 1358, 1437, 1459, 1471, 1514, 1538, 1598, 1628, 1644, 1656, 1682, 3153, 3160, 3172, 3174, 3178, 3189, 3189, 3198, 3200, 3205, 3246
Zero-point energy: 126.8 kcal/mol
Entropy at 298.15 K (vibrations below 60 cm^-1 counted as 60): 443.5 J/(mol K)
Rotational constants (GHz): 1.475, 0.401, 0.327

25
C13H11N
C 3.263 -0.457 -2.152
C -1.597 0.137 1.516
C -0.733 -2.123 1.622
H -3.309 0.775 2.678
H -0.242 0.973 -2.212
H 4.273 -0.847 -2.172
C -0.701 0.403 0.478
H -0.681 1.386 0.027
C 0.181 -0.570 0.015
H -0.755 -3.110 2.060
H 0.824 -2.611 0.231
C -2.454 2.469 1.814
C -2.520 1.154 2.039
C 2.415 -0.779 -1.101
C 0.754 0.558 -2.150
C 1.677 0.821 -3.154
C -1.608 -1.143 2.075
H 2.770 -1.406 -0.295
C 1.120 -0.263 -1.084
N 2.919 0.332 -3.174
H -1.675 2.913 1.211
H -3.181 3.139 2.246
H 1.404 1.454 -3.989
H -2.304 -1.366 2.873
C 0.161 -1.840 0.599

**CS(=O)(=O)c1c(OC(F)(F)F)cc(O)cc1S(=O)(=O)c1ncno1, C10H7F3N2O7S2**

Harmonic vibrations (cm^-1): 23, 41, 48, 59, 65, 73, 90, 101, 143, 167, 170, 186, 198, 218, 229, 242, 245, 267, 291, 293, 339, 351, 354, 377, 387, 405, 417, 455, 506, 520, 533, 549, 575, 598, 615, 638, 642, 644, 653, 678, 702, 730, 760, 792, 858, 884, 892, 918, 919, 935, 965, 982, 989, 1004, 1037, 1101, 1164, 1173, 1186, 1194, 1203, 1209, 1242, 1246, 1260, 1305, 1322, 1330, 1352, 1359, 1386, 1408, 1457, 1466, 1473, 1480, 1493, 1594, 1628, 1647, 3056, 3163, 3180, 3208, 3229, 3278, 3831
Zero-point energy: 119.2 kcal/mol
Entropy at 298.15 K (vibrations below 60 cm^-1 counted as 60): 639.9 J/(mol K)
Rotational constants (GHz): 0.350, 0.162, 0.135

31
C10H7F3N2O7S2
O 0.091 3.111 2.740
O -1.208 0.626 -3.935
H -0.633 -1.871 -3.117
F -0.845 -4.019 -2.120
N -1.049 3.256 3.545
H 2.743 -1.441 2.433
C -0.364 1.269 -1.853
C -0.355 2.620 1.596
H -0.481 2.301 -2.147
O 0.626 3.504 -0.585
O 2.081 2.048 0.787
H 2.945 -0.196 1.159
C -0.452 -1.071 -2.413
F -0.138 -4.656 -0.196
F -1.711 -3.185 -0.347
N -1.629 2.434 1.519
>>>

❂ ❂ ❂

Mr. Lawson said no. Just no. I think he even laughed a little.

And I think he basically asked why I'm so butt hurt over Caden. If the old man knew...if only he knew.

I mean he mentioned some crap about breaking stereotypes and the whole purpose of the project, but I don't think he understands that there will be no project if Caden and I murder each other before we even start.

Shoving my books into my locker, I slam it shut as Haisley waves from the other end of the hall. I  wave back before watching her run off with her track friends. Sometimes I wish I had joined just because I miss hanging out with her after school.

But then I remember the three mile warm up and move on with my day.

Shaking my head, I adjust my bag before making my way down to my car. I stop short when I see a figure leaned against the hood, yet again.

I blow out an exasperated sigh before bringing myself to move forward. Caden glances up from his phone when he hears me approach cautiously.

A slow grin spreads across his face as he pulls a lollipop out of his mouth. I stop a few feet away from him, tapping my foot as I look up at him expectedly.

"Hey Sugar, how was your day?" He greets, relaxedly. I wouldn't get too comfortable if I were him.

"Since I'm seeing you twice today, I would say not too hot."

[simulation data, not part of this text]
'''
Geometry, calculated (isolated molecules, Å, at the energy minimum)

NCN[C@H](CO)C(=O)O, C4H10N2O3:

Rotational constants (GHz): 2.360, 1.314, 1.043

19
NCN[C@H](CO)C(=O)O
H 1.0143 0.3596 -1.8433
C -0.8021 -0.5665 -1.2910
H -1.4168 0.2464 -1.6863
H -1.7926 1.9978 0.8806
C -0.0561 1.0181 1.2975
C 1.4843 -1.0461 -0.3562
H -0.6483 -1.3011 -2.0779
H 2.1418 -2.7471 -0.7398
N -1.5179 1.1058 1.2718
H 0.2074 0.0531 1.7335
C 0.5537 0.0267 -0.9079
O 2.1506 -0.9447 0.6408
O -1.4403 -1.2254 -0.2252
H -1.8875 1.0521 2.2126
H 1.3736 1.6210 0.0174
H -1.7514 -0.5167 0.3666
O 1.5273 -2.1282 -1.1538
H 0.3991 1.7995 1.9096
N 0.4609 1.1959 -0.0490

O=C(Cc1cc[nH]c1)c1ccccc1, C12H11NO:

Rotational constants (GHz): 1.285, 0.448, 0.382

25
O=C(Cc1cc[nH]c1)c1ccccc1
C 0.1371 -1.4900 -1.2749
O 2.2912 -0.5066 -1.4431
H -2.8352 -1.6068 -1.0030
C 0.1451 0.1964 2.7579
C 1.2880 -0.2224 0.6731
H 1.3229 1.0942 4.3100
C 1.3279 -0.7253 -0.7342
C 2.4695 0.7880 2.5196
C 1.3131 0.7272 3.2933
C -2.3663 -0.7436 -1.4447
H -2.2533 2.1213 -2.8148
H 3.3379 0.3644 0.5920
H 3.3784 1.1978 2.9365
C -0.9710 -0.5460 -1.6446
H -0.7553 0.1564 3.3540
C -3.0156 0.3655 -1.9297
H 0.4881 -2.0480 -2.1419
C 2.4550 0.3214 1.2135
N -2.0673 1.2237 -2.4111
H 0.0671 1.2059 -2.5517
H -0.2229 -2.2031 -0.5329
H -0.7837 -0.6791 1.0384
H -4.0618 0.6082 -1.9726
C 0.1323 -0.2832 1.4528
C -0.8211 0.6838 -2.2421
'''
Back to the text.

He chuckles before looking me over casually. "Well my day just got better."

"Eyes up here, asshole." I snap my fingers, motioning to my face.

"I am well aware of where my eyes should be, Sugar."

My frustration builds as a shit eating smugness takes over his face. "What do you want, Caden?"

"I heard we're doing a Lit project together. Partners." He waves, nonchalantly.

"That's the plan." I agree through gritted teeth. "Believe me, I've already tried to get us both a new one."

"Oh?" He asks, raising a brow. "Well, I don't mind working with you. After all, you have my favorite eraser."

He winks and I flip him off. I dangle my keys at my side, fidgeting with my lanyard.

Sincerely, Charli DayWhere stories live. Discover now